Bond dissociation enthalpies, calculated (isolated molecules, 298.15 K, from a machine-learned potential, ±2 kJ/mol)

COC(=O)N1CCC(SC)CC1:

bond: radicals formed, bond dissociation enthalpy (kJ/mol)
C-S: COC(=O)N1CC[CH]CC1 + C[S], 302.6
C-S: COC(=O)N1CCC([S])CC1 + methyl radical ([CH3]), 309.1
C-O: methyl radical ([CH3]) + CSC1CCN(C([O])=O)CC1, 356.0
C-H: COC(=O)N1CC[C](SC)CC1 + hydrogen atom ([H]), 386.3
C-H: COC(=O)N1[CH]CC(SC)CC1 + hydrogen atom ([H]), 390.2
C-H: [CH2]SC1CCN(C(=O)OC)CC1 + hydrogen atom ([H]), 391.2
C-N: CO[C]=O + CSC1CC[N]CC1, 408.2
C-O: methoxy radical (C[O]) + CSC1CCN([C]=O)CC1, 409.1
C-H: [CH2]OC(=O)N1CCC(SC)CC1 + hydrogen atom ([H]), 414.7
C-H: COC(=O)N1C[CH]C(SC)CC1 + hydrogen atom ([H]), 416.3

COC(=O)N1CCC([N+](=O)[O-])CC1:

C-N: COC(=O)N1CC[CH]CC1 + O=[N+][O-], 257.8
C-O: methyl radical ([CH3]) + [O]C(=O)N1CCC([N+](=O)[O-])CC1, 359.1
C-H: COC(=O)N1CC[C]([N+](=O)[O-])CC1 + hydrogen atom ([H]), 392.9
C-H: COC(=O)N1[CH]CC([N+](=O)[O-])CC1 + hydrogen atom ([H]), 395.3
C-N: CO[C]=O + O=[N+]([O-])C1CC[N]CC1, 408.5
C-O: methoxy radical (C[O]) + O=[C]N1CCC([N+](=O)[O-])CC1, 412.1
C-H: [CH2]OC(=O)N1CCC([N+](=O)[O-])CC1 + hydrogen atom ([H]), 415.9
C-H: COC(=O)N1C[CH]C([N+](=O)[O-])CC1 + hydrogen atom ([H]), 423.4

COC(=O)N1CCC(c2ccccc2)CC1:

C-O: methyl radical ([CH3]) + [O]C(=O)N1CCC(c2ccccc2)CC1, 354.9
C-H: COC(=O)N1CC[C](c2ccccc2)CC1 + hydrogen atom ([H]), 370.6
C-H: COC(=O)N1[CH]CC(c2ccccc2)CC1 + hydrogen atom ([H]), 391.0
C-O: methoxy radical (C[O]) + O=[C]N1CCC(c2ccccc2)CC1, 408.3
C-N: CO[C]=O + c1ccc(C2CC[N]CC2)cc1, 408.4
C-H: [CH2]OC(=O)N1CCC(c2ccccc2)CC1 + hydrogen atom ([H]), 414.4
C-H: COC(=O)N1C[CH]C(c2ccccc2)CC1 + hydrogen atom ([H]), 419.9
C-C: COC(=O)N1CC[CH]CC1 + phenyl radical ([c]1ccccc1), 426.5
C-H: COC(=O)N1CCC(c2[c]cccc2)CC1 + hydrogen atom ([H]), 468.8
C-H: COC(=O)N1CCC(c2c[c]ccc2)CC1 + hydrogen atom ([H]), 470.7
C-H: COC(=O)N1CCC(c2cc[c]cc2)CC1 + hydrogen atom ([H]), 472.5

COC(=O)N1CCCCC1:

C-O: methyl radical ([CH3]) + [O]C(=O)N1CCCCC1, 354.2
C-H: COC(=O)N1[CH]CCCC1 + hydrogen atom ([H]), 390.5
C-N: CO[C]=O + C1CC[N]CC1, 407.6
C-O: methoxy radical (C[O]) + O=[C]N1CCCCC1, 407.6
C-H: COC(=O)N1CC[CH]CC1 + hydrogen atom ([H]), 414.3
C-H: [CH2]OC(=O)N1CCCCC1 + hydrogen atom ([H]), 414.4
C-H: COC(=O)N1C[CH]CCC1 + hydrogen atom ([H]), 419.9

* * *

**Torsional energies of Cc1ccc([C@H]2C=C[C@@H](F)C=C2)cc1, computed (gas phase, the rest relaxed at each angle, atoms numbered as in the SMILES, hydrogens last, machine-learned potential, ±0.1 kcal/mol)**

C4-C5-C6-C7 angle (degrees): torsional energy (kcal/mol)
- 0: 2.5
- 30: 4.6
- 60: 2.0
- 90: 0.5
- 120: 0.0
- 150: 0.6
- 180: 2.5
- 210: 4.5
- 240: 2.0
- 270: 0.5
- 300: 0.0
- 330: 0.7

* * *

Bond dissociation enthalpies, calculated (isolated molecules, 298.15 K, some bonds left out, ±0.4 kcal/mol)

NC(=O)C=CCOO

bond	radicals formed	bond dissociation enthalpy (kcal/mol)
C-N	[NH2] (amino radical) + O=[C]C=CCOO	98.6
C-C	N[C]=O + [CH]=CCOO	99.9
C-O	[CH2]C=CC(N)=O + [O]O	53.1
O-O	NC(=O)C=CC[O] + [OH] (hydroxyl radical)	43.8
N-H	[NH]C(=O)C=CCOO + [H] (hydrogen atom)	112.4
C-H	NC(=O)[C]=CCOO + [H] (hydrogen atom)	106.2
C-H	NC(=O)C=[C]COO + [H] (hydrogen atom)	106.1
C-H	NC(=O)C=C[CH]OO + [H] (hydrogen atom)	80.5
O-H	NC(=O)C=CCO[O] + [H] (hydrogen atom)	86.0

NCC=CCOO

bond	radicals formed	bond dissociation enthalpy (kcal/mol)
C-N	[NH2] (amino radical) + [CH2]C=CCOO	73.2
C-C	[CH2]N + [CH]=CCOO	96.6
C-O	[CH2]C=CCN + [O]O	57.7

How many lines above contain "out"?

1

Personalization and Member Engagement: Key Factors for Medicare Agencies

Discover the key factors that drive member engagement in Medicare agencies and the importance of personalized experiences.

Engaging members in Medicare agencies is paramount for success. The more engaged a member is, the more likely they are to remain loyal, leading to better health outcomes and increased member retention. But how can Medicare agencies achieve this? The answer lies in personalization. By tailoring experiences to individual members, agencies can foster stronger relationships and drive engagement to new heights.

Digital Tools for Member Engagement

The digital age has revolutionized the way Medicare Advantage plans engage with members. These tools, ranging from mobile apps to online portals, offer a plethora of opportunities for personalized engagement.

  • Benefits of Digital Engagement: Utilizing digital tools can significantly enhance member satisfaction. For instance, members can easily access their health data, book appointments, or communicate with healthcare providers. This convenience, coupled with personalized content, can drastically improve the member experience.
  • Impact on Member Satisfaction: A study by McKinsey revealed that Medicare Advantage plans that embraced digital tools witnessed a surge in member satisfaction, emphasizing the importance of a digital-first approach.

Onboarding Strategies for Stronger Engagement

The initial interaction between a payer and a member sets the tone for their relationship. Personalized onboarding can be the difference between a fleeting member and a lifelong one.

  • Significance of Personalized Onboarding: A tailored onboarding process ensures members feel valued from the get-go. By addressing their unique needs and preferences, agencies can form a strong foundation for future interactions.
  • Designing a Personalized Welcome Package: Incorporating digital tools, such as personalized welcome videos or interactive guides, can make the onboarding process more engaging. Furthermore, continuous feedback loops ensure that the onboarding process remains relevant and effective.

Advancing Health Equity through Personalization

Health equity is a cornerstone of effective healthcare. By addressing disparities and ensuring every member receives personalized care, agencies can drive engagement and trust.

  • CMS Framework for Health Equity: The CMS framework emphasizes the importance of trust, data, and cultural responsiveness. By understanding and addressing the unique challenges faced by different demographics, agencies can provide truly personalized care.
  • Addressing Health Disparities: Personalized member experiences, informed by social determinants of health, can help address health disparities. Culturally responsive communications ensure that every member feels seen and heard.

Tips for Better Member Engagement in Medicare Agencies

To foster engagement, Medicare agencies must continuously innovate and adapt. Here are five actionable tips:

  1. First Impressions Matter: As highlighted by Certifi, the initial interaction with a member can make or break their engagement. Ensure it’s personalized and positive.
  2. Leverage Omnichannel Communications: Members should be able to engage with agencies through their preferred communication channel, be it phone calls, emails, or direct mail.
  3. Deliver Personalized Experiences: Tailored experiences, informed by member data, can significantly enhance engagement.
  4. Continuous Feedback: Regularly solicit feedback from members to ensure their needs are being met.
  5. Case Studies: Learn from successful Medicare agencies. For instance, a new approach by one agency led to increased loyalty and a $700 Million Gain.

Strategies for Member Retention

Engaged members are more likely to remain loyal. Here’s how agencies can boost their retention rates:

  • Relationship Between Engagement and Retention: Engaged members are satisfied members. And satisfied members are more likely to stay. It’s a simple equation but one that’s crucial for success.
  • Calculating and Improving Retention Rates: Regularly monitor retention rates and implement strategies, such as personalized communication, to improve them.
  • Tactics for Increasing Retention: From personalized health actions to leveraging behavioral science, there are numerous ways to boost retention.

Personalized member engagement is not just a buzzword; it’s a necessity for Medicare agencies. By tailoring experiences to individual members, agencies can foster loyalty, improve health outcomes, and ensure long-term success. It’s time for agencies to embrace personalization and reap the rewards.